


Milky bone blossoms riveted to
black stairs keyed up and
queer suite ladder
to nowhere.

can’t be heard after the transmission of
our male voices aloud and pale, boney
fingers punching out scales
And ticking off time
whimpering out bound feet to
echoing tune. 

A stage to perform, things in movement.
quick to crash and fade and tremble when
it starts and when it ends.

And force towards the heavens, radio black night
flickering stars and their glittering decay broadcasted from within.
Punch and shake with a tightened jaw,
eyes beyond sight sparkling and dead.

Posing Nothing
Conrad Prebys Music Center - UCSD, San Diego, CA
April 12, 2013

Artists: Todd Moellenberg, Matt Savitsky

for the full review please visit

untitled, 2012

Recall a book store from your youth, a girl behind the counter
in Boston, perhaps now a mother, deceased
Perhaps still a child
disemployed, singular and vacant.

You fell in love with her or
her mind grasped in yours
You held all of the books at once and
the incandescent light of the street
and cool night warmth

Next comes numbers from a calculation. The page continues afterwards.
=====
## Crystal structures (computed, machine-learned potential, ±0.7 kcal/mol per atom)

CsK2AuF6
Space group Fm-3m (No. 225), 40 atoms in the conventional cell
Cell: a = 9.569 Å
Cs ×4 at 0.5000 0.5000 0.5000; neighbours 6 F at 2.70 Å
K ×8 at 0.7500 0.7500 0.7500; neighbours 12 F at 3.40 Å
Au ×4 at 0.0000 0.5000 0.5000; neighbours 6 F at 2.08 Å
F ×24 at 0.7175 0.0000 0.5000; neighbours 1 Au at 2.08 Å, 1 Cs at 2.70 Å, 4 K at 3.40 Å
Volume 219.0 Å³ per formula unit, formation energy -466 kcal/mol
Same arrangement of atoms: Rb2CuGaF6, K2AlInI6, CsRb2AsF6, Rb2YInF6

NaLaTa3SiP5O24
Space group P1 (No. 1), 105 atoms in the conventional cell
Cell: a = 8.709 Å, b = 8.722 Å, c = 22.598 Å, α = 90.08 °, β = 90.24 °, γ = 119.90 °
Na: neighbours 6 to 7 O at 2.32–3.04 Å
La: neighbours 6 to 8 O at 2.32–2.99 Å
Ta: neighbours 6 O at 1.87–2.06 Å
Si: neighbours 4 O at 1.57–1.65 Å
P: neighbours 4 O at 1.49–1.57 Å
O: neighbours 0 to 1 P at 1.49–1.57 Å, 0 to 1 Ta at 1.87–2.06 Å, 0 to 1 Si at 1.57–1.65 Å, 0 to 1 La at 2.32–2.99 Å, 0 to 1 Na at 2.32–3.04 Å
Volume 496.0 Å³ per formula unit, formation energy -2330 kcal/mol

MgMo2O4
Space group Cm (No. 8), 84 atoms in the conventional cell
Cell: a = 9.786 Å, b = 6.005 Å, c = 15.591 Å, β = 100.00 °
Mg ×2 at 0.6753 0.5000 0.9708; neighbours 4 O at 1.93–2.00 Å
Mg ×2 at 0.0196 0.5000 0.6243; neighbours 4 O at 1.91–1.96 Å
Mg ×2 at 0.3307 0.5000 0.6774; neighbours 6 O at 1.93–2.23 Å
Mg ×2 at 0.2880 0.5000 0.2790; neighbours 5 O at 1.86–2.34 Å
Mg ×2 at 0.9908 0.5000 0.0106; neighbours 6 O at 1.94–2.16 Å
Mg ×2 at 0.9919 0.5000 0.3726; neighbours 4 O at 1.94–1.96 Å
Mo ×2 at 0.1527 0.5000 0.8331; neighbours 6 O at 2.03–2.19 Å, 3 Mo at 2.55–2.89 Å
Mo ×4 at 0.9277 0.7137 0.8346; neighbours 6 O at 2.05–2.17 Å, 2 Mo at 2.55 Å
Mo ×2 at 0.4921 0.5000 0.4959; neighbours 6 O at 2.02–2.16 Å, 2 Mo at 2.51 Å
Mo ×4 at 0.2737 0.7204 0.4959; neighbours 6 O at 2.05–2.17 Å, 2 Mo at 2.51–2.65 Å
Mo ×2 at 0.6522 0.5000 0.3181; neighbours 6 O at 2.04–2.18 Å, 2 Mo at 2.61 Å
Mo ×2 at 0.6216 0.5000 0.6820; neighbours 6 O at 2.04–2.27 Å
Mo ×2 at 0.8604 0.5000 0.1668; neighbours 6 O at 2.10–2.13 Å, 2 Mo at 2.62 Å
Mo ×4 at 0.0687 0.2226 0.1751; neighbours 6 O at 2.06–2.16 Å, 3 Mo at 2.61–2.67 Å
Mo ×2 at 0.2736 0.5000 0.0160; neighbours 6 O at 2.08–2.24 Å, 1 Mo at 2.89 Å
O ×2 at 0.8394 0.5000 0.9122; neighbours 2 Mg at 1.94–1.98 Å, 2 Mo at 2.05 Å
O ×2 at 0.9769 0.5000 0.7422; neighbours 1 Mg at 1.95 Å, 3 Mo at 2.03–2.05 Å
O ×4 at 0.1079 0.2936 0.9361; neighbours 2 Mg at 1.93–2.16 Å, 3 Mo at 2.13–2.24 Å
O ×2 at 0.1896 0.5000 0.5740; neighbours 2 Mg at 1.93–1.96 Å, 2 Mo at 2.06 Å
O ×4 at 0.2373 0.2664 0.7476; neighbours 1 Mg at 2.09 Å, 3 Mo at 2.12–2.19 Å
O ×2 at 0.3188 0.5000 0.4043; neighbours 1 Mg at 1.92 Å, 3 Mo at 2.02–2.05 Å
O ×2 at 0.3600 0.5000 0.9010; neighbours 4 Mo at 2.11–2.17 Å
O ×4 at 0.9543 0.7960 0.5985; neighbours 2 Mg at 1.91–2.23 Å, 3 Mo at 2.10–2.27 Å
O ×2 at 0.4955 0.5000 0.7733; neighbours 1 Mg at 2.00 Å, 3 Mo at 2.04–2.13 Å
O ×2 at 0.4625 0.5000 0.2395; neighbours 1 Mg at 1.91 Å, 3 Mo at 2.04–2.06 Å
O ×4 at 0.0831 0.7804 0.4135; neighbours 1 Mg at 1.96 Å, 3 Mo at 2.10–2.18 Å
O ×2 at 0.6541 0.5000 0.0960; neighbours 1 Mg at 2.00 Å, 3 Mo at 2.09–2.13 Å
O ×2 at 0.7037 0.5000 0.5639; neighbours 4 Mo at 2.13–2.16 Å
O ×4 at 0.7655 0.3010 0.2507; neighbours 1 Mg at 1.86 Å, 3 Mo at 2.04–2.10 Å
O ×2 at 0.8245 0.5000 0.4230; neighbours 1 Mg at 1.94 Å, 3 Mo at 2.13 Å
O ×4 at 0.8970 0.2593 0.0752; neighbours 1 Mg at 2.07 Å, 3 Mo at 2.09–2.11 Å
=====
(end of the data)

You made a pact never to return
A plant springing up from the earth, dropping seeds of itself starving with lust.

“No amount of fill, you can create....”
-Ricardo Dominguez

“The tenacity of the soul – as an act of the intellect upon the body – in conserving its
inner parts brings life to the universe as an intelligible principle. Yet this insistence on 

survival or remaining introduces decay and negrido into both intelligibility and vitality.”

The Corpse Bride: Thinking with Negrido, Reza Negarestani


Dominic Paul Miller

These fucks NEVER shut THE fuck up!! One time they can’t stop stammering about quanta, quanta, quanta. All day. Monitoring, electrodes up the anus, shaved scalps, quilts lined with oscillators, quilted oscillators, feedback dampeners stitched on to the cuffs of their greasy pajamas. The selfers dream of numbers and the feedback is harsh. Once they picked up on it they started weaving away with their neurotic hands, tearing at strands of thread, bits of code, “uh,uh,uh that algorithm, it, uh...yeah that one, once we splice that one in, oh yeah, smooth sleep, erotic dreams, again.” Screens, these fucks want one screen after another. But its all mirror and they know it! No scream-breath, they want screen-breath, fog up the glass and drift into sleep, terrabytes of wolves attacking a small boy, your neighbor saw a coyote once when you were five, you wanted to find its hole by the creosote stands just past the fence. I saw one at the end of my driveway in the moonlight, staring into the window through the blinds, I swear it looked into me. Opened up the sleepy eyes. Anyways, no more of that, just numbers moving higher. Once cache coherence, Gordon Bell, back in the eighties crystallized, the quantified selfers started clawing their way up from their multicores. And when the snooping traffic started to die down, people started noticing ONE thing...Gaps. Gnawing gaps that you suck at, suck the marrow straight from top, make a small incision at the top, and then do just the opposite of scream, suck, harder than ever before. So its constant noise out there, either the high pitched slurping, or the hu,hu, hu, hundreds and thousands, gflops, terraflops, cut the sides of the face back and scream down the tube. Never look at a tube the same way again. Never look, just glance over the shoulder, then the other, suck, repeat, scream.
This bottom up aggregation, one selfer fucking another in the mouth, is everywhere. One word between them, hyperbolically imploding, slowly, slower, slower, just, like that. Once they started the infowars for the kids it was over, not stitching up the children, you cannot “self” a kid, its not in the program, I mean it is and isn’t. A parent can’t self their own kid, or else they wouldn’t have one in the first place. BIOS(lite), though, the kids got swept up right away so it didn’t matter. The kid came to visit the parents not the other way around. And again, NOT everyone is THERE. Outside the gap, because its not a horde, the mass is defined by an extruded body; we’re way past that, no working class! Infoworkers don’t gather around each other, unless it’s to compare numbers, then they shout about numbers and someone’s always right, nearest to the data, surfing the sine tightest and taking a picture of themselves with the front mounted board cam, it’s about yay big and feeds to GIS sensors. Even the waves aren’t outside the gap, you have to go to the desert. All sun, no talking, with lots of beaders there, you can “buy” necklaces cheap, they don’t care really though, all they do is buy more beads, or crush more sand, old microchips and processors. The beaders took me in when I was eleven. We ate mushrooms and peanut butter and talked about sheep. Wool is an aggregate of loose ends, not a rhizome, nor is it funicular, it doesn’t spread, or span, or traverse, it clings and saturates and knots. BIOS(lite) was new on the market then, the old gen were there already but those that got it, REALLY got it. JOBS. lots of them. STEVES, CARLs, NGUYENsss, whatever. What did they get? What the selfers wanted, and that’s to make a lot of noise carry. Cables, you get that end over there, hurry, okay now pull, tighter, alright now plug it into the wall, and, good, now, go into the other room. Which one? The one marked with the higher number, yes higher, to the right, somehow they figured out how the next one is always on the right. So when you leave, close the door, and open the one on the right, and close that one.

Next comes a data listing. The text continues afterwards.
<<<
## Relaxed crystal structure (calculated, machine-learned potential, ±3 kJ/mol per atom)

### N3SeS4Cl3
Space group P2_1/c (No. 14), 88 atoms in the conventional cell
Cell: a = 10.216 Å, b = 13.385 Å, c = 13.995 Å, β = 100.59 °
Se ×4; neighbours 2 Cl at 2.22–2.28 Å
Se ×4; neighbours 2 Cl at 2.24 Å
S ×4; neighbours 2 N at 1.54–1.57 Å
S ×4; neighbours 2 N at 1.54–1.57 Å
S ×4; neighbours 2 N at 1.54–1.58 Å
S ×4; neighbours 2 N at 1.54–1.58 Å
S ×4; neighbours 1 N at 1.56 Å, 1 S at 2.09 Å
S ×4; neighbours 1 N at 1.56 Å, 1 S at 2.08 Å
S ×4; neighbours 1 N at 1.57 Å, 1 S at 2.09 Å
S ×4; neighbours 1 N at 1.57 Å, 1 S at 2.08 Å
N ×4; neighbours 2 S at 1.54–1.56 Å
N ×4; neighbours 2 S at 1.54–1.56 Å
N ×4; neighbours 2 S at 1.54–1.57 Å
N ×4; neighbours 2 S at 1.57 Å
N ×4; neighbours 2 S at 1.54–1.57 Å
N ×4; neighbours 2 S at 1.57 Å
Cl ×4
Cl ×4; neighbours 1 Se at 2.22 Å
Cl ×4; neighbours 1 Se at 2.24 Å
Cl ×4; neighbours 1 Se at 2.24 Å
Cl ×4
Cl ×4; neighbours 1 Se at 2.28 Å
Volume 235.1 Å³ per formula unit, formation energy 240 kJ/mol

* * *

TeN2SeSCl2
Space group Pbca (No. 61), 56 atoms in the conventional cell
Cell: a = 7.920 Å, b = 19.651 Å, c = 8.381 Å
Te ×8 at 0.9335 0.0884 0.1083; neighbours 1 N at 2.01 Å, 2 Cl at 2.41–2.76 Å, 1 Se at 2.55 Å
Se ×8 at 0.8251 0.2031 0.0095; neighbours 1 N at 1.82 Å, 1 Te at 2.55 Å
S ×8 at 0.9520 0.3823 0.2480; neighbours 2 N at 1.55 Å
N ×8 at 0.0014 0.5666 0.6174; neighbours 1 S at 1.55 Å, 1 Te at 2.01 Å
N ×8 at 0.6322 0.8149 0.3010; neighbours 1 S at 1.55 Å, 1 Se at 1.82 Å
Cl ×8 at 0.7480 0.1481 0.3757; neighbours 1 Te at 2.76 Å
Cl ×8 at 0.6683 0.0316 0.0596; neighbours 1 Te at 2.41 Å
Volume 163.0 Å³ per formula unit, formation energy 91 kJ/mol
>>>
-- end --

Next you wake up five years later strung out on Diet Coke, inhaled aluminum.

But the point is Gordon Bell, his various corps, bits extended across the divide (don’t use that fucking word “liminal” goddamnit!) Done for, the only thing liminal is your bank account, it’s in the alloalgo realm, hypochondriac’s nightmare. You bought twelve hours of sweatshop plabor this morning:
Just in case you didn’t see Arnold Schwarzenegger’s eyes bugged out of his face when you were nine, Bell co-authored a book with the same title, Total Recall: How the E-Memory Revolution Will Change Everything, including how you remember Philip K. Dick’s We Can Remember It for You Wholesale. Holes for sale. I won’t bore you with the details, your parents die, come back from the dead, and then cannibalize your forearm. In the sequel, however, we get this: "(My concern then and still is on maintaining high signal to noise ratio - quieting the mind to achieve the zen of pure signal.)" - Robert L. Blum, PhD, MD. At this point we've got to follow the tetrahedron to the pentachoron, a "5-cell", don't think I'm making this up. First think of the tetrahedron, Bucky Fuller, then plug in a shit-ton of alloalgo realm, and you've got a fourth dimensional object. Which, again, don't take my word for it, but really what you're looking at is the fourth dimension which is the UI. It's infinitely expandable because one facet is the connecting/cannibalizing interface, bone sucker.  

-- numbers from a calculation --
'''
# Crystal structures (computed, ±0.05 eV per atom)

AlN
Space group P6_3/mmc (No. 194), 4 atoms in the conventional cell
Cell: a = 3.283 Å, c = 4.139 Å
Al ×2 at 0.3333 0.6667 0.7500; neighbours 5 N at 1.90–2.07 Å
N ×2 at 0.3333 0.6667 0.2500; neighbours 5 Al at 1.90–2.07 Å
Volume 19.3 Å³ per formula unit, formation energy -3.03 eV per formula unit

KAgCl3
Space group Pm-3m (No. 221), 5 atoms in the conventional cell
Cell: a = 4.993 Å
K ×1 at 0.5000 0.5000 0.5000; neighbours 12 Cl at 3.53 Å
Ag ×1 at 0.0000 0.0000 0.0000; neighbours 6 Cl at 2.50 Å
Cl ×3 at 0.5000 0.0000 0.0000; neighbours 2 Ag at 2.50 Å, 4 K at 3.53 Å
Volume 124.5 Å³ per formula unit, formation energy -5.83 eV per formula unit

MnCN2
Space group R-3m (No. 166), 12 atoms in the conventional cell
Cell: a = 3.343 Å, c = 14.306 Å
Mn ×3 at 0.6667 0.3333 0.3333; neighbours 6 N at 2.25 Å
C ×3 at 0.3333 0.6667 0.1667; neighbours 2 N at 1.23 Å
N ×6 at 0.3333 0.6667 0.0809; neighbours 1 C at 1.23 Å, 3 Mn at 2.25 Å
Volume 46.1 Å³ per formula unit, formation energy -1.00 eV per formula unit

HfZn2
Space group Fd-3m (No. 227), 24 atoms in the conventional cell, origin choice 2
Cell: a = 7.312 Å
Hf ×8 at 0.6250 0.1250 0.6250; neighbours 12 Zn at 3.03 Å, 4 Hf at 3.17 Å
Zn ×16 at 0.2500 0.2500 0.5000; neighbours 6 Zn at 2.59 Å, 6 Hf at 3.03 Å
Volume 48.9 Å³ per formula unit, formation energy -0.69 eV per formula unit

Y2AuPb
Space group Fm-3m (No. 225), 16 atoms in the conventional cell
Cell: a = 7.331 Å
Y ×8 at 0.7500 0.7500 0.2500; neighbours 4 Au at 3.17 Å, 4 Pb at 3.17 Å, 6 Y at 3.67 Å
Pb ×4 at 0.0000 0.0000 0.5000; neighbours 8 Y at 3.17 Å
Au ×4 at 0.0000 0.0000 0.0000; neighbours 8 Y at 3.17 Å
Volume 98.5 Å³ per formula unit, formation energy -2.82 eV per formula unit

Pd6SnTe2
Space group I4mm (No. 107), 18 atoms in the conventional cell
Cell: a = 4.004 Å, c = 20.525 Å
Sn ×2 at 0.5000 0.5000 0.4993; neighbours 12 Pd at 2.77–2.83 Å
Te ×2 at 0.5000 0.5000 0.1777; neighbours 5 Pd at 2.58–2.61 Å
Te ×2 at 0.0000 0.0000 0.3162; neighbours 8 Pd at 2.72–2.84 Å
Pd ×4 at 0.0000 0.5000 0.4062; neighbours 2 Te at 2.72 Å, 2 Sn at 2.77 Å, 8 Pd at 2.80–2.91 Å
Pd ×4 at 0.5000 0.0000 0.0960; neighbours 2 Te at 2.61 Å, 6 Pd at 2.79–2.83 Å, 2 Sn at 2.82 Å
Pd ×2 at 0.5000 0.5000 0.0016; neighbours 8 Pd at 2.79 Å, 4 Sn at 2.83 Å
Pd ×2 at 0.5000 0.5000 0.3033; neighbours 5 Te at 2.58–2.84 Å, 4 Pd at 2.91 Å
Volume 164.5 Å³ per formula unit, formation energy -4.38 eV per formula unit

* * *

# Crystal structure (±0.03 eV per atom)

TlMo6S8
Space group R-3 (No. 148), 45 atoms in the conventional cell
Cell: a = 9.114 Å, c = 11.618 Å
Tl ×3 at 0.6667 0.3333 0.3333; neighbours 8 S at 2.85–3.15 Å
Mo ×18 at 0.3211 0.4908 0.2667; neighbours 5 S at 2.38–2.51 Å, 4 Mo at 2.68–2.79 Å
S ×6 at 0.3333 0.6667 0.4216; neighbours 3 Mo at 2.38 Å, 1 Tl at 2.85 Å
S ×18 at 0.3596 0.9882 0.2477; neighbours 4 Mo at 2.44–2.51 Å, 1 Tl at 3.15 Å
Volume 278.6 Å³ per formula unit, formation energy -10.72 eV per formula unit
Same arrangement of atoms: TiMo6Se8, ErMo6S8, NdMo6S8, PrMo6S8
'''
-- end --

I’m gonna punch you in the mouth if you don’t listen. How can you listen to a fist, put it in the mouth as close possible to the ear channel, just below the sinus. Now talk. Real feedback loop. Noise happens when you boost something, amplify it, noise is the detached, uncanny message. Claude Shannon was the signal to noise ratio essendi or perhaps the war was, or if we don’t want to cast petty blame on a man serving his country (nation-self) we might say the code was there all along, and what becomes the most terrifying result of WWII is not the atomic bomb, but algorithmic communication. A leviathan of roving code. David McNally talks about the “superintended inscription” through the mechanism of the anatomy-stage. What about a homeless person drinking Monster energy in the parking lot above the freeway. Is there really any difference? I don’t want to perform some high/low gymnastics, I want you to look the homeless person in the eyes and tell them they’re wrong. Not for being homeless, not for defiling their body. But for owing themselves to a self state. You’re going to balk of course, the pauper was innocent! crushed under by the weight of the gears, years of schizophrenic transgression was too much for society to bear, let alone that pore, singular soul. The neoliberal state is a woolen cloak for the porous body exiled to the manicured eucalyptus stand cupping the shopping mall. In the night when the fog rolls in and the air is purely damp the cloak becomes a sponge, sopping wetting to the bone. You want to scream but it suffocates you and pours into your throat, so naturally you start swallowing. 

That’s a type of inscription. Self-inscription. We are all transmitting outward and inward, grasping the hole emphatically. Rimming it, so that as we draw nearer to the center it becomes pushed away just a bit further, squeezing the corpse for one last drop#. One more pulse rattle before bed. Towards what are we extending our neuroplasticity, however? Imagine a field of ravens with two young children playing in the center. Beyond them is a dry lake bed, alkali-rich mud, flowing lobes of black mud bed, or, they are in it but it also stretches beyond them. As each child dies proceeding the other, the ravens are stitching up the one beside.  It’s happening so rapidly that a jittery song starts to palpitate. That’s the space above them: a woolen tapestry of migrant corridos. So what you’re really seeing is the movement of the ravens casting about beneath the blanket, hopping and swooping their beaks low to the ground, then higher up, nice and snug, taut lines, tautological sutures. Because the song follows the dance there is complete believability to the narrative and when you’ve thought one line to be something persistent it’s already dissolved into the body, ingested plasticity.

What then of Metcalfe’s Law, as the number of users increases so does the value of the interface. Lines become circulatory, information aspirated. Screen breath redoubled in the informatics telecom strata, zombie planet encrusted with a stratum of algorithmic telemech, a smoldering infection of retro leather bike seats, concrete palaces, concrete ramps, concrete speeds, war speeds invisible flexibility. The zen of war empties the self in favor of the state: “ [if ordered to march]:  tramp, tramp and shoot: bang, bang.#” Act as a vehicle: drive.  In this moment of crystalline growth what does the ethernet amplify? The signal to noise cancellation costs are high; every spam email generates .3 grams of CO2. Of course you might say that’s merely a micro-industry tagging along for the ride, parasites are a natural organism in any system, more anti-bug ointments over the counter, respirators for your computer(s), “Oh, I just have Mac, I don’t worry about viruses, my partner and I don’t have problems like that.” Foxconn riot two months ago, see what kind of plabor that gets you.#
The signal to noise ratio becomes a matter of consumption and proliferation, decay and lustful procreation. As the propagation of informatics surges and Moore’s hyperbolic doubling enacts the humanization of the planet, the anthropocene aestheticizes a notion of the living corpse bound to itself and not, in fact, the rules of “nature”. We see then not a living corpse, however, but a living grave, the space of death and decay wholly annexed within culture. Death may only be seen as erasure without return. While the anthropocene does not exist as a radical motif outside a natural temporality, homo sapien’s fear of the night/void becomes transmuted into a frozen iterative articulation of the sign under which being consistently enfolds. There is only the synthetic glow of the present remaining.